**Material**
____________
# Relaxed crystal structures (computed, ±0.7 kcal/mol per atom)

K2SrV3O9
Space group Pnma (No. 62), 60 atoms in the conventional cell
Cell: a = 10.173 Å, b = 5.386 Å, c = 15.999 Å
K ×4 at 0.5248 0.2500 0.5689
K ×4 at 0.4730 0.2500 0.2876
Sr ×4 at 0.4721 0.2500 0.8860
V ×4 at 0.2100 0.7500 0.5945
V ×4 at 0.8099 0.7500 0.5442
V ×4 at 0.2467 0.7500 0.2300
O ×8 at 0.1753 0.9975 0.6807
O ×8 at 0.1400 0.5090 0.5146
O ×4 at 0.0823 0.7500 0.2205
O ×4 at 0.4046 0.7500 0.8688
O ×4 at 0.7273 0.2500 0.6671
O ×4 at 0.1327 0.2500 0.0811
O ×4 at 0.8509 0.2500 0.0610
Volume 219.2 Å³ per formula unit, formation energy -920 kcal/mol

---

KSrVO4
Space group P2_12_12_1 (No. 19), 28 atoms in the conventional cell
Cell: a = 5.801 Å, b = 7.419 Å, c = 9.899 Å
K ×4 at 0.9843 0.0932 0.5776
Sr ×4 at 0.4786 0.2491 0.8018
V ×4 at 0.9850 0.5249 0.5842
O ×4 at 0.0066 0.9289 0.0737
O ×4 at 0.7443 0.5574 0.1734
O ×4 at 0.5681 0.2517 0.0633
O ×4 at 0.2615 0.5162 0.1692
Volume 106.5 Å³ per formula unit, formation energy -457 kcal/mol

---

KSrVO4
Space group Pnma (No. 62), 28 atoms in the conventional cell
Cell: a = 7.414 Å, b = 5.784 Å, c = 9.930 Å
K ×4 at 0.6522 0.7500 0.9214
Sr ×4 at 0.4985 0.7500 0.3016
V ×4 at 0.2239 0.7500 0.9166
O ×8 at 0.7119 0.4938 0.1695
O ×4 at 0.3176 0.7500 0.0751
O ×4 at 0.0028 0.2500 0.0644
Volume 106.5 Å³ per formula unit, formation energy -457 kcal/mol

---

KSrYWO6
Space group F-43m (No. 216), 40 atoms in the conventional cell
Cell: a = 8.239 Å
K ×4 at 0.7500 0.7500 0.7500
Sr ×4 at 0.7500 0.7500 0.2500
Y ×4 at 0.5000 0.0000 0.5000
W ×4 at 0.5000 0.5000 0.5000
O ×24 at 0.2321 0.0000 0.5000
Volume 139.8 Å³ per formula unit, formation energy -685 kcal/mol
Same arrangement of atoms: CaEuYNbO6, EuMnBiNbO6, NaCaNbWO6, NaEuHfNbO6

---

K3TaO8
Space group I-42m (No. 121), 24 atoms in the conventional cell
Cell: a = 6.765 Å, c = 7.742 Å
K ×4 at 0.5000 0.0000 0.2500
K ×2 at 0.0000 0.0000 0.5000
Ta ×2 at 0.0000 0.0000 0.0000
O ×8 at 0.3600 0.3600 0.3090
O ×8 at 0.2863 0.2863 0.4814
Volume 177.1 Å³ per formula unit, formation energy -452 kcal/mol
Same arrangement of atoms: Rb3CrO8, Rb3TaO8, Cs3TaO8

---

KTa2O6
Space group Cm (No. 8), 36 atoms in the conventional cell
Cell: a = 12.787 Å, b = 7.562 Å, c = 7.438 Å, β = 124.95 °
K ×4 at 0.2572 0.7349 0.0113
Ta ×4 at 0.2472 0.2373 0.5097
Ta ×2 at 0.4924 0.0000 0.4968
Ta ×2 at 0.4886 0.0000 0.9851
O ×2 at 0.0593 0.5000 0.8100
O ×2 at 0.1808 0.0000 0.4231
O ×4 at 0.8787 0.3026 0.8183
O ×4 at 0.3713 0.1802 0.4370
O ×2 at 0.4339 0.0000 0.1799
O ×2 at 0.3018 0.5000 0.5191
O ×4 at 0.6393 0.1551 0.2021
O ×4 at 0.1281 0.3171 0.5646
Volume 147.4 Å³ per formula unit, formation energy -546 kcal/mol

---

KTaO3
Space group Pm-3m (No. 221), 5 atoms in the conventional cell
Cell: a = 3.977 Å
K ×1 at 0.0000 0.0000 0.0000
Ta ×1 at 0.5000 0.5000 0.5000
O ×3 at 0.5000 0.0000 0.5000
Volume 62.9 Å³ per formula unit, formation energy -338 kcal/mol
Same arrangement of atoms: CdSiO3, EuGeO3, ZrTiO3, NiAcO3

---

KTa3Te2O12
Space group Pbcm (No. 57), 72 atoms in the conventional cell
Cell: a = 3.936 Å, b = 14.882 Å, c = 17.418 Å
K ×4 at 0.2258 0.5706 0.2500
Ta ×4 at 0.2462 0.2938 0.2500
Ta ×8 at 0.7572 0.6492 0.0693
Te ×8 at 0.6169 0.4133 0.0976
O ×8 at 0.2790 0.4345 0.0237
O ×8 at 0.7053 0.5303 0.1302
O ×8 at 0.2830 0.3968 0.1733
O ×8 at 0.2855 0.2069 0.1683
O ×4 at 0.7771 0.3021 0.2500
O ×4 at 0.7095 0.7500 0.0000
O ×8 at 0.2234 0.6443 0.0669
Volume 255.1 Å³ per formula unit, formation energy -1003 kcal/mol

### KPrVWO6
____________

**Request**
Copy the lines above from the one with "7.419 Å," on.

**Reply**
Cell: a = 5.801 Å, b = 7.419 Å, c = 9.899 Å
K ×4 at 0.9843 0.0932 0.5776
Sr ×4 at 0.4786 0.2491 0.8018
V ×4 at 0.9850 0.5249 0.5842
O ×4 at 0.0066 0.9289 0.0737
O ×4 at 0.7443 0.5574 0.1734
O ×4 at 0.5681 0.2517 0.0633
O ×4 at 0.2615 0.5162 0.1692
Volume 106.5 Å³ per formula unit, formation energy -457 kcal/mol

---

KSrVO4
Space group Pnma (No. 62), 28 atoms in the conventional cell
Cell: a = 7.414 Å, b = 5.784 Å, c = 9.930 Å
K ×4 at 0.6522 0.7500 0.9214
Sr ×4 at 0.4985 0.7500 0.3016
V ×4 at 0.2239 0.7500 0.9166
O ×8 at 0.7119 0.4938 0.1695
O ×4 at 0.3176 0.7500 0.0751
O ×4 at 0.0028 0.2500 0.0644
Volume 106.5 Å³ per formula unit, formation energy -457 kcal/mol

---

KSrYWO6
Space group F-43m (No. 216), 40 atoms in the conventional cell
Cell: a = 8.239 Å
K ×4 at 0.7500 0.7500 0.7500
Sr ×4 at 0.7500 0.7500 0.2500
Y ×4 at 0.5000 0.0000 0.5000
W ×4 at 0.5000 0.5000 0.5000
O ×24 at 0.2321 0.0000 0.5000
Volume 139.8 Å³ per formula unit, formation energy -685 kcal/mol
Same arrangement of atoms: CaEuYNbO6, EuMnBiNbO6, NaCaNbWO6, NaEuHfNbO6

---

K3TaO8
Space group I-42m (No. 121), 24 atoms in the conventional cell
Cell: a = 6.765 Å, c = 7.742 Å
K ×4 at 0.5000 0.0000 0.2500
K ×2 at 0.0000 0.0000 0.5000
Ta ×2 at 0.0000 0.0000 0.0000
O ×8 at 0.3600 0.3600 0.3090
O ×8 at 0.2863 0.2863 0.4814
Volume 177.1 Å³ per formula unit, formation energy -452 kcal/mol
Same arrangement of atoms: Rb3CrO8, Rb3TaO8, Cs3TaO8

---

KTa2O6
Space group Cm (No. 8), 36 atoms in the conventional cell
Cell: a = 12.787 Å, b = 7.562 Å, c = 7.438 Å, β = 124.95 °
K ×4 at 0.2572 0.7349 0.0113
Ta ×4 at 0.2472 0.2373 0.5097
Ta ×2 at 0.4924 0.0000 0.4968
Ta ×2 at 0.4886 0.0000 0.9851
O ×2 at 0.0593 0.5000 0.8100
O ×2 at 0.1808 0.0000 0.4231
O ×4 at 0.8787 0.3026 0.8183
O ×4 at 0.3713 0.1802 0.4370
O ×2 at 0.4339 0.0000 0.1799
O ×2 at 0.3018 0.5000 0.5191
O ×4 at 0.6393 0.1551 0.2021
O ×4 at 0.1281 0.3171 0.5646
Volume 147.4 Å³ per formula unit, formation energy -546 kcal/mol

---

KTaO3
Space group Pm-3m (No. 221), 5 atoms in the conventional cell
Cell: a = 3.977 Å
K ×1 at 0.0000 0.0000 0.0000
Ta ×1 at 0.5000 0.5000 0.5000
O ×3 at 0.5000 0.0000 0.5000
Volume 62.9 Å³ per formula unit, formation energy -338 kcal/mol
Same arrangement of atoms: CdSiO3, EuGeO3, ZrTiO3, NiAcO3

---

KTa3Te2O12
Space group Pbcm (No. 57), 72 atoms in the conventional cell
Cell: a = 3.936 Å, b = 14.882 Å, c = 17.418 Å
K ×4 at 0.2258 0.5706 0.2500
Ta ×4 at 0.2462 0.2938 0.2500
Ta ×8 at 0.7572 0.6492 0.0693
Te ×8 at 0.6169 0.4133 0.0976
O ×8 at 0.2790 0.4345 0.0237
O ×8 at 0.7053 0.5303 0.1302
O ×8 at 0.2830 0.3968 0.1733
O ×8 at 0.2855 0.2069 0.1683
O ×4 at 0.7771 0.3021 0.2500
O ×4 at 0.7095 0.7500 0.0000
O ×8 at 0.2234 0.6443 0.0669
Volume 255.1 Å³ per formula unit, formation energy -1003 kcal/mol

### KPrVWO6